Sunday, December 09, 2007

Conversation Recap for December 9, 2007

It began to snow as we got underway today.

We began with a video on the Bill Cosby/Alvin Poussaint program on the program, Meet The Press. They wrote a book called “Come On People: On the Path from Victims to Victors,” which one review calls “a three-pronged hybrid advocating increased black self-determination and government accountability.” The book has spurred a lively discussion, to say the least—the review in The Nation describes the argument and comparisons to books by Tavis Smiley and Michael Eric Dyson. (Your note-taker could not find the video on the Meet The Press web site, but you can read the transcript of the interview here. Pasted into a Word file, it runs to 16 pages.)

Cosby and Poussaint talked about many things—the host of Meet the Press, Tim Russert, questioned them about unmarried mothers and children born to unmarried parents, and Cosby said we should start “firstly” with racism—systematic racism that keeps people from getting an education, and many other things. Among the topics they quickly mentioned: high school graduation rates, the number of people in prison and the incarceration rate in the United States, ideas in popular culture and in the media—it was truly broad. Russert emphasized their criticism of black popular culture, not their suggestion the discussion also include, let alone begin with, racism.

At one point, Cosby said this: “If you really understand what Bill Cosby is saying, if you really listen, he’s saying, “Get an education. Drive your children with love and care, and they will feel confidence when they go to school. Build a confidence about yourself and what you can control, and then you will be able to fight the systemic and the institutional. You will care more about what you do and what is done to you.” I’ve said that over and over.”

At one point, Poussaint said this: “ I think one of the things we emphasize in the book is that to make things happen, to bring about change, that you have to be an activist of some sort because things will just not happen for you. You have to go out and, and make demands, you have to get involved, you have to vote, that it just will not come. And you have the power to do that if you come together and you unify as a community and begin to talk about what we need to have a better community and better conditions for all black children.”

In the discussion, one member described a conversation she had with Michael Eric Dyson. He told her he has no disagreement with many of the things Cosby says, yet the celebrity that everyone knows is emphasizing the failures and dysfunctions in black families and communities. So the problem is not the message, but with Bill Cosby using his celebrity status to focus on the problems of black people, and could better balance it with more thorough discussion of white peoples’ roles in all of this. Here is a Dyson quote from that Nation review linked above: “Bill Cosby is a famous black guy who has a bully pulpit the size of the world. It's global. He puts his colossal foot on the vulnerable necks of poor people, and as a result of that we don't have a balanced conversation,”

One member noted that Cosby no longer lives in Philadelphia. If the successful leave neighborhoods, who is left to do the work and provide the examples he describes? Plus, who is his audience? Who is picking up the book and reading it? Who is watching Meet The Press? The member raised the comparison of Cosby going where the problem is found, instead of the big audience found on MSNBC and the book tour. The member inquired about his motivation.

Another member took issue with questioning his motivation, and argued the issue is what is the truth of the matter, of what needs to be done.

Another member thanked Bill Cosby for letting him off the hook, (as a white man)* and having no responsibility for any problems, and allowing him to sit on the sidelines. He suggested Cosby’s argument does not present any risk to the power structure.

Many of the comments emphasized the balance or lack of balance in the Cosby/Poussaint presentation. This is a conversation that few people encounter quiescently—Cosby and Poussaint touch many hot buttons.

One member said she agreed with every thing he said, but that he comes across as laying responsibility for racism onto the shoulders of black people.

One member said she continually observes whites doing all the things Cosby and Poussaint describe as distinctively black behaviors. Also, the dialogue stigmatizes single parent families, which means mostly women as head of families. There are countries with lots of women-headed households where you don’t see the differential outcomes—because there are features of the way work, school and social supports are organized that help people take care of each other.

Another member reminded us that the number one reason people end up single is domestic violence. Transformation is needed…. and be wary of talking about the problem as if the transformations are all needed in the black community.

One member described his own path to some of the things Cosby talked about, and emphasized that there are other paths than Cosby describes. His own mentor is completely missed in Cosby’s analysis.

Someone asked what all is Bill Cosby doing. He has a website about community things.

Several members emphasized that the real work is in the how, how to get from where we are to that better society.

One member expressed some pleasure at there being some active changes going on, that she sees a lot of people moving beyond a focus merely on personal responsibility. There are things to do as parent, as mentor, as activist, and find ways to do something.

=====
Relaxed crystal structure (computed, ±0.05 eV per atom)

La3Ge5
Space group Fdd2 (No. 43), 64 atoms in the conventional cell
Cell: a = 6.028 Å, b = 18.053 Å, c = 14.267 Å
La ×16 at 0.7509 0.0815 0.6933; neighbours 10 Ge at 3.11–3.45 Å, 8 La at 4.07–4.29 Å
La ×8 at 0.5000 0.0000 0.9486; neighbours 10 Ge at 3.14–3.41 Å, 8 La at 4.07–4.29 Å
Ge ×16 at 0.5167 0.1627 0.8618; neighbours 3 Ge at 2.52–2.61 Å, 6 La at 3.14–3.32 Å
Ge ×16 at 0.5266 0.3248 0.5368; neighbours 2 Ge at 2.52–2.61 Å, 6 La at 3.11–3.45 Å
Ge ×8 at 0.0000 0.5000 0.5093; neighbours 2 Ge at 2.57 Å, 6 La at 3.14–3.37 Å
Volume 194.1 Å³ per formula unit, formation energy -6.80 eV per formula unit


Relaxed crystal structures (±0.05 eV/atom)

Ni4Mo6CN
Space group C222_1 (No. 20), 48 atoms in the conventional cell
Cell: a = 9.371 Å, b = 9.397 Å, c = 6.632 Å
Ni ×8 at 0.1923 0.1247 0.0575; neighbours 3 Ni at 2.47 Å, 9 Mo at 2.71–2.83 Å
Ni ×8 at 0.8747 0.3075 0.6923; neighbours 3 Ni at 2.47 Å, 9 Mo at 2.72–2.82 Å
Mo ×8 at 0.2877 0.0862 0.6740; neighbours 1 C at 2.09 Å, 1 N at 2.09 Å, 6 Ni at 2.72–2.83 Å, 6 Mo at 2.76–2.84 Å
Mo ×8 at 0.9120 0.2117 0.0757; neighbours 1 N at 2.08 Å, 1 C at 2.08 Å, 6 Ni at 2.72–2.82 Å, 6 Mo at 2.76–2.84 Å
Mo ×4 at 0.0000 0.0473 0.7500; neighbours 2 N at 2.07 Å, 6 Ni at 2.74–2.82 Å, 6 Mo at 2.77–2.82 Å
Mo ×4 at 0.4492 0.0000 0.0000; neighbours 2 C at 2.10 Å, 6 Ni at 2.71–2.81 Å, 8 Mo at 2.76–3.45 Å
C ×4 at 0.0000 0.6267 0.7500; neighbours 6 Mo at 2.08–2.10 Å
N ×4 at 0.8766 0.0000 0.0000; neighbours 6 Mo at 2.07–2.09 Å
Volume 146.0 Å³ per formula unit, formation energy -0.181 eV/atom

PtBi2
Space group P-3m1 (No. 164), 3 atoms in the conventional cell
Cell: a = 4.037 Å, c = 5.512 Å
Bi ×2 at 0.6667 0.3333 0.2650; neighbours 3 Pt at 2.75 Å, 3 Bi at 3.48 Å
Pt ×1 at 0.0000 0.0000 0.0000; neighbours 6 Bi at 2.75 Å
Volume 77.8 Å³ per formula unit, formation energy -0.153 eV/atom

NaYTaP3O12
Space group R3c (No. 161), 108 atoms in the conventional cell
Cell: a = 8.890 Å, c = 22.279 Å
Na ×6 at 0.6667 0.3333 0.8328; neighbours 6 O at 2.40–2.60 Å
Y ×6 at 0.6667 0.3333 0.6937; neighbours 6 O at 2.13–2.21 Å
Ta ×6 at 0.6667 0.3333 0.9786; neighbours 6 O at 1.96–2.03 Å
P ×18 at 0.6105 0.6440 0.9172; neighbours 4 O at 1.48–1.59 Å
O ×18 at 0.5139 0.6400 0.9718; neighbours 1 P at 1.48 Å, 1 Y at 2.13 Å
O ×18 at 0.8013 0.9687 0.6928; neighbours 1 P at 1.59 Å, 1 Ta at 1.96 Å
O ×18 at 0.6771 0.1336 0.7495; neighbours 1 P at 1.50 Å, 1 Y at 2.21 Å, 1 Na at 2.60 Å
O ×18 at 0.6247 0.4765 0.9169; neighbours 1 P at 1.56 Å, 1 Ta at 2.03 Å, 1 Na at 2.40 Å
Volume 254.1 Å³ per formula unit, formation energy -2.899 eV/atom

Mo2C3N6
Space group R-3c (No. 167), 66 atoms in the conventional cell
Cell: a = 5.064 Å, c = 30.566 Å
Mo ×12 at 0.0000 0.0000 0.1668; neighbours 6 N at 2.11–2.14 Å
C ×18 at 0.0014 0.6681 0.0833; neighbours 2 N at 1.23 Å
N ×36 at 0.9938 0.6731 0.1234; neighbours 1 C at 1.23 Å, 2 Mo at 2.11–2.14 Å
Volume 113.2 Å³ per formula unit, formation energy 0.195 eV/atom

VH21C7N4Cl7
Space group C2/c (No. 15), 320 atoms in the conventional cell
Cell: a = 23.357 Å, b = 8.704 Å, c = 20.174 Å, β = 114.13 °
V ×8 at 0.9828 0.8304 0.2957; neighbours 3 N at 1.92 Å, 1 V at 2.29 Å, 3 Cl at 2.43–2.49 Å
H ×8 at 0.9275 0.8034 0.4114; neighbours 1 N at 1.03 Å
H ×8 at 0.9288 0.9129 0.4791; neighbours 1 N at 1.03 Å
H ×8 at 0.9238 0.6348 0.0793; neighbours 1 C at 1.08 Å
H ×8 at 0.8446 0.6996 0.0472; neighbours 1 C at 1.09 Å
H ×8 at 0.8633 0.5075 0.0782; neighbours 1 C at 1.09 Å
=====
The page goes on here.

Note: Almost an hour more of conversation continued after our note taker left at the formal ending hour of just a bit after 11am. The following are notes about that 2nd hour.

As stated in the notes on the first hour, most of the dialogue revolved around whether or not Cosby & Poussaint put too much emphasis on the “personal responsibility” angle and whether or not we should just take “facts” that they lay out and figure out how to address them. On member, talked of frustration about the focus on the breakdown of the black family as the root of all as well as the implication that it is the fault of black men who desert their families and then black women who can't or won't do an adequate job of raising the children. She talked about how slavery split the family--husbands and wives, parents and children and who's responsible for that breakdown of the black family? During Jim Crow segregation when fathers had to seek work, often times far from home and who's responsible for that breakdown of the black family? If one continues up to today with the prison industrial complex imprisoning many fathers and the welfare system creating a situation in which it makes economic sense for a father to be absent, indeed the welfare system will not provide for children of present fathers, so the jobless, once again, must seek work often far from home. Who, again, is responsible for this breakdown of the black family?

Most members, albeit to varying degrees, agreed with virtually everything C & P said, however those critical of the message made the points that, a) the arguments they make are the ones that are most comfortable and comforting to the system of white privilege and that if they had, in fact taken on the “personal responsibility” of white people for taking on racism, the book and it’s authors probably would never even get on a show like Meet the Press and b) those that emphasize taking on personal responsibility are often the same people who, when the “made it” left their communities rather than staying to mentor and help to pull others along with them. One young member challenged groups that purport to exist to support black political and economic enfranchisement yet since he’s become a member has yet to be invited to lunch or ever even asked about how he is doing and what assistance could be provided. He made the point that this is true even though he is already working to transform himself and should therefore be easy to work with. What about those youth left behind in the communities C & P are talking about, who have very few models and mentors left?

Members of this group are very active in mentoring youth, but all agreed that they too often represent the exception. Some feel that Cosby’s message is just that—where we can, we should take responsibility. The problem is, with whom does that personal responsibility lie? The quote comes to mind--“To whom much is given, much is expected.” It seems that many see Cosby & Poissaint as saying that to whom little or nothing is given, much is expected and those who benefit the most from the way our society is structured bear little responsibility for mitigating it’s effects.

*The second notetaker felt it was important to the context of this comment to reveal that the speaker was a white male.